# Data
Calculated positions (Å), relaxed molecules. Atoms in no particular order

atom x y z
C1 -0.92 -0.36 0.77
O2 -0.51 -3.08 -0.83
H3 -2.62 0.69 0.22
H4 1.17 1.15 0.27
H5 -3.71 0.35 -3.97
H6 2.62 3.02 0.90
C7 3.64 0.78 3.23
H8 0.79 -0.88 -0.46
H9 4.20 2.81 2.79
C10 0.29 -1.21 0.45
C11 -2.89 -0.90 -2.26
C12 2.69 2.09 1.45
C13 2.83 -0.28 2.88
H14 -1.28 1.66 -2.96
C15 -2.09 1.07 -2.55
H16 -2.82 1.72 -2.08
H17 4.32 0.68 4.06
C18 -0.16 -2.65 0.24
C19 -2.79 0.04 -3.48
H20 -2.10 -0.35 -4.22
C21 -1.78 0.11 -0.14
H22 2.87 -1.22 3.41
C23 3.57 1.98 2.52
H24 -0.79 -0.56 -1.92
H25 -2.74 -1.97 -2.41
H26 -0.15 -3.28 1.15
O27 1.19 -1.27 1.54
C28 1.94 -0.16 1.81
C29 -1.73 -0.11 -1.61
H30 -3.82 -0.74 -1.71
C31 1.86 1.03 1.09
H32 -1.07 -0.17 1.82

Bonds of each atom but hydrogen, with their lengths:
C1: C10 1.51, C21 1.34, H32 1.08
O2: C18 1.21
C7: C13 1.38, H17 1.08, C23 1.40
C10: C1 1.51, H8 1.09, C18 1.52, O27 1.41
C11: C19 1.54, H25 1.09, C29 1.55, H30 1.09
C12: H6 1.08, C23 1.39, C31 1.39
C13: C7 1.38, H22 1.08, C28 1.40
C15: H14 1.08, H16 1.08, C19 1.55, C29 1.55
C18: O2 1.21, C10 1.52, H26 1.11
C19: H5 1.09, C11 1.54, C15 1.55, H20 1.08
C21: C1 1.34, H3 1.08, C29 1.49
C23: C7 1.40, H9 1.08, C12 1.39
O27: C10 1.41, C28 1.37
C28: C13 1.40, O27 1.37, C31 1.39
C29: C11 1.55, C15 1.55, C21 1.49, H24 1.09
C31: H4 1.08, C12 1.39, C28 1.39

Double bonds: C1=C21, O2=C18
Aromatic bonds: C7:C13, C7:C23, C12:C23, C12:C31, C13:C28, C28:C31

C10 [C@@H]: H8, C1, O27 clockwise seen from C18
C1=C21 Z: C10 and C29 on the same side

SMILES: O=C[C@@H](/C=C\C1CCC1)Oc1ccccc1

Atoms in the order of the SMILES: O2, C18, C10, C1, C21, C29, C11, C19, C15, O27, C28, C13, C7, C23, C12, C31


atom x y z
C1 0.56 1.38 0.12
H2 0.89 -1.04 -2.07
H3 2.59 0.64 -2.09
H4 0.99 2.44 -2.67
C5 -0.64 -0.58 1.46
H6 0.30 -2.52 1.42
H7 -2.54 -1.36 0.77
C8 0.03 1.14 -1.28
H9 -0.29 -1.99 -0.15
C10 -0.76 0.69 0.61
H11 -0.58 0.55 3.31
H12 1.48 0.86 0.38
O13 1.42 -0.89 -2.86
H14 -1.95 0.13 -1.38
C15 0.00 -0.22 2.80
H16 -2.01 -2.03 2.31
H17 0.06 -1.09 3.45
H18 -1.41 1.40 1.14
H19 -0.10 1.25 -3.40
H20 0.66 2.43 0.40
C21 -2.05 -1.12 1.71
H22 1.02 0.16 2.66
C23 1.82 0.47 -2.85
C24 0.19 -1.65 0.77
C25 0.64 1.41 -2.62
H26 -2.66 -0.39 2.24
C27 -1.10 0.55 -0.86
H28 2.27 0.66 -3.82
H29 1.19 -1.29 0.52

Bonds of each atom but hydrogen, with their lengths:
C1: C8 1.52, C10 1.57, H12 1.09, H20 1.09
C5: C10 1.53, C15 1.53, C21 1.53, C24 1.52
C8: C1 1.52, C25 1.50, C27 1.34
C10: C1 1.57, C5 1.53, H18 1.10, C27 1.52
O13: H2 0.96, C23 1.42
C15: C5 1.53, H11 1.09, H17 1.09, H22 1.10
C21: C5 1.53, H7 1.09, H16 1.09, H26 1.09
C23: H3 1.10, O13 1.42, C25 1.53, H28 1.09
C24: C5 1.52, H6 1.09, H9 1.09, H29 1.09
C25: H4 1.09, C8 1.50, H19 1.09, C23 1.53
C27: C8 1.34, C10 1.52, H14 1.08

Double bond: C8=C27

SMILES: CC(C)(C)[C@@H]1C=C(CCO)C1

Atoms in the order of the SMILES: C24, C5, C15, C21, C10, C27, C8, C25, C23, O13, C1


atom x y z
C1 0.24 1.53 0.48
C2 0.46 0.26 0.25
F3 -1.60 -1.51 0.20
C4 -0.39 -2.03 0.00
F5 -0.20 -2.97 0.94
H6 0.26 1.88 1.51
H7 -0.60 3.23 -0.21
F8 -0.42 -2.67 -1.18
H9 1.69 -1.40 -0.15
N10 0.05 2.52 -0.49
H11 -0.18 2.15 -1.40
C12 0.70 -1.01 0.03

Bonds of each atom but hydrogen, with their lengths:
C1: C2 1.31, H6 1.09, N10 1.40
C2: C1 1.31, C12 1.31
F3: C4 1.33
C4: F3 1.33, F5 1.34, F8 1.34, C12 1.49
F5: C4 1.34
F8: C4 1.34
N10: C1 1.40, H7 1.00, H11 1.01
C12: C2 1.31, C4 1.49, H9 1.08

Double bonds: C1=C2, C2=C12

SMILES: NC=C=CC(F)(F)F

# Task
Give each line further up that contains "C11".

# Answer
C11 -2.89 -0.90 -2.26
C11: C19 1.54, H25 1.09, C29 1.55, H30 1.09
C19: H5 1.09, C11 1.54, C15 1.55, H20 1.08
C29: C11 1.55, C15 1.55, C21 1.49, H24 1.09
Atoms in the order of the SMILES: O2, C18, C10, C1, C21, C29, C11, C19, C15, O27, C28, C13, C7, C23, C12, C31

Number 78 • November/December 2010
ISSN 1944-7639 (online version)
Register Now for CLIR Sponsors’ Symposium 2011
CLIR to Increase Focus on “Macrosolutions”
Report Examines Use of Digital Forensics Tools and Methods in Cultural Heritage Sector
CLIR Announces Hidden Collections Awards
CLIR Board Welcomes New Board Members
• Chuck Henry Named to Digital Public Library of America Steering Committee
• CLIR Partners with Library of Congress on Preservation Symposia
CLIR Issues Now Paperless
Since the January-February 2010 issue, CLIR Issues has been produced in electronic format only. To receive the newsletter electronically, please sign up at
Register Now for CLIR Sponsors’ Symposium 2011
CLIR sponsors are invited to register now for the 2011 Sponsors’ Symposium, “Collaborative Opportunities Amidst Economic Pressures,” to be held April 6 in Arlington, Virginia.
The program will examine how institutions are engaging in deep collaboration to share resources and expertise with the goal of improving services and realizing benefits that extend beyond the individual organization. A morning panel, “Redefining Our Environment through Deep Collaborations,” moderated by University of Virginia University Librarian Karin Wittenborg, will focus on the Blacklight/Hydra Project, the Medical Heritage Digital Collaborative, and Germany’s TextGrid. The afternoon will begin with a session on the Digital Library Federation Program, and end with small-group discussions that will enable participants to exchange experiences and ideas on collaboration. The agenda is available at localhost:8888/wordpress/activities/registration/11sponagenda.pdf.
For registration information, go to
CLIR to Increase Focus on “Macrosolutions”
In his opening message to CLIR’s Annual Report 2009-2010, CLIR President Chuck Henry addresses the need for new partnerships that create interdependences and deep collaborations that could redefine our academic environment. He notes that CLIR will increasingly focus its work on identifying viable consortial models and supporting the emergence of deep collaborations.
“As currently conceived, neither libraries nor universities are structured, organized, or funded to achieve the kind of federated and collaborative enterprise that the digital environment can provide,” he writes.
“In light of, and in response to, this reality, CLIR will devote considerable time and talent in the coming years to identifying consortial models that can effectively reduce costs while enhancing the infrastructure and services for scholarship and teaching. Common to these efforts will be developing strong regional coalitions that bring together diverse institutions within a national framework; federating shared resources and interests, including collections, technology, and expertise; and creating a genuine, volitional dependency on other participating institutions for the provision of what was once a locally owned and managed asset…. We are calling these collaborative projects macrosolutions.”
CLIR’s Annual Report 2009-2010 is now available at
Report Examines Use of Digital Forensics Tools and Methods in Cultural Heritage Sector
A new report from CLIR examines how the cultural heritage community can benefit from methods and tools developed for work in digital forensics.
Digital Forensics and Born-Digital Content in Cultural Heritage Collections was written by Matthew G. Kirschenbaum, Richard Ovenden, and Gabriela Redwine, with research assistance from Rachel Donahue.
While the purview of digital forensics was once specialized to the fields of law enforcement, computer security, and national defense, the growing ubiquity of computers and electronic devices means that digital forensics is now used in a variety of circumstances.
Because most records today are born digital, libraries, archives, and other collecting institutions increasingly receive computer storage media—and sometimes entire computers—as part of their acquisition of “papers.” Staff at these institutions face challenges such as accessing and preserving legacy formats, recovering data, ensuring authenticity, and maintaining trust. The methods and tools that forensics experts have developed can be useful in meeting these challenges. For example, the same forensics software that indexes a criminal suspect’s hard drive allows the archivist to prepare a comprehensive manifest of the electronic files a donor has turned over for accession.
The report introduces the field of digital forensics in the cultural heritage sector and explores some points of convergence between the interests of those charged with collecting and maintaining born-digital cultural heritage materials and those responsible for collecting and maintaining legal evidence.
Kirschenbaum is associate professor in the Department of English at the University of Maryland and associate director of the Maryland Institute for Technology in the Humanities (MITH). Ovenden is associate director and keeper of special collections of the Bodleian Libraries, University of Oxford, and a professional fellow at St Hugh’s College, Oxford. Redwine is archivist and electronic records/metadata specialist at the Harry Ransom Center, The University of Texas at Austin. Donahue is a doctoral student at the University of Maryland’s iSchool and a research assistant at MITH. The authors conducted their research and writing with support from The Andrew W. Mellon Foundation.
Digital Forensics and Born-Digital Content in Cultural Heritage Collections is available electronically at Print copies will be available in January for ordering through CLIR’s Web site, for $25 per copy plus shipping and handling.
CLIR Announces Hidden Collections Awards
The Council on Library and Information Resources has announced the following recipients of the 2010 Cataloging Hidden Special Collections and Archives awards:
American Museum of Natural History Library
For the People, for Education, for Science: Web Access to the American Museum of Natural History Archives
Arizona State University Libraries
Labor Rights Are Civil Rights/Los Derechos de Trabajo Son Derechos Civiles
Eleutherian Mill-Hagley Foundation, Inc., on behalf of the Hagley Museum and Library
Z. Taylor Vinson Transportation Collection Processing Project
J. Paul Getty Trust on behalf of the Getty Research Institute
Open Plan, Open Access: Increasing Researcher Access to Modern Architectural Records
Northeast Historic Film
Moving Images 1938–1940: Amateur Filmmakers Record the New York World’s Fair and its Period
San Diego Historical Society
Enhancing Access to the History of San Diego and the Border Region
Smithsonian Institution, on behalf of the Freer Gallery of Art and Arthur M. Sackler Gallery
Islamic Arts of the Book at the Smithsonian: Providing for Research across Disciplines
Stanford University
Documenting Mexican American & Latino Civil Rights:
Records of the Mexican American Legal Defense and Educational Fund & California Rural Legal Assistance
Syracuse University
Grove Press and a New American Morality
University of California, Berkeley, University of California Museum of Paleontology
Cataloging Hidden Archives of the University of California Museum of Paleontology
University of Chicago, on behalf of the Black Metropolis Research Consortium
The “Color Curtain” Processing Project: Unveiling the Archives of Chicago’s Black Metropolis
University of Nebraska-Lincoln
Major Railroad Archival Collections
University of North Carolina at Chapel Hill
The Pruitt and Shanks Photographic Collection: The Life of a Southern Region in 140,000 Images
University of Pennsylvania
Promoting Research through Rare Book Cataloging Partnerships
The University of Texas at Austin, Harry Ransom Center
Revealing Texas Collections of Comedias Sueltas
WGBH Educational Foundation
Exposing Unknown Boston Local TV News Collections
Yale University, Yale Peabody Museum of Natural History
DNA to Dinosaurs: The Globalization of Science in America and the Development of a University Natural History Museum
More detail on this year’s funded projects can be found at
Created in 2008 with funding from The Andrew W. Mellon Foundation, the Cataloging Hidden Special Collections and Archives awards program supports the identification and cataloging of special collections and archives of high scholarly value that are difficult or impossible to locate. Award recipients create Web-accessible records according to standards that enable the federation of their local cataloging entries into larger groups of related records, enabling the broadest-possible exposure to the scholarly community.
As part of this program, CLIR keeps a registry of hidden collections and archives, based on information supplied by applicants.
CLIR Board Welcomes New Board Members
At its November meeting, the CLIR Board elected new members David Rumsey and John Vaughn.
David Rumsey is founder of the David Rumsey Map Collection; president of Cartography Associates, a digital publishing company based in San Francisco; and chairman of the board of Luna Imaging, Inc. The David Rumsey Map Collection includes more than 150,000 maps, focusing on rare 18th- and 19th -century maps of North and South America but also including other regional and world maps. More than 21,000 of the collection items have been digitized and made freely available to the public on the Web (, an accomplishment that earned Mr. Rumsey the Special Libraries Association Honors Award in 2002. The Web site, developed in conjunction with Luna Imaging and TechEmpower, also won the Webby Award for Technical Achievement in 2002. Mr. Rumsey serves on many boards, including The Long Now Foundation and the Stanford University Library Advisory Board. He has lectured widely and has contributed to several publications on cartography and geographic information systems. He holds B.A. and M.F.A. degrees from Yale University.
John Vaughn is executive vice president of the Association of American Universities. In this capacity, he serves as deputy to the president and chief operating officer. He also serves as director of policy studies, supervising the association’s work in developing national and institutional policies that support the missions of the member universities. Mr. Vaughn has specific responsibility for association activities in the areas of intellectual property, information technology, research libraries, and scholarly communication. In promoting national policies, he works closely with government relations representatives to advance federal legislation and regulations in the support of academic programs and activities. Mr. Vaughn holds a Ph.D. in experimental psychology from the University of Minnesota.
Other Board Updates
In November, CLIR Board members Michael Ann Holly (Clark Art Institute), Herman Pabbruwe (Brill), and James Williams, Jr. (University of Colorado) retired from the Board after nine years of dedicated service. Mr. Pabbruwe had also served as CLIR treasurer; he is succeeded by W. Joseph King (National Institute for Technology in Liberal Education). Mr. Williams had served as secretary and is succeeded by Stephen Rhind-Tutt (Alexander Street Press). Stephen Nichols (Johns Hopkins University) remains chair, and Wendy Pradt Lougee (University of Minnesota) remains vice chair.
• Chuck Henry Named to Digital Public Library of America Steering Committee
CLIR President Chuck Henry has been appointed to the steering committee for planning a Digital Public Library of America. The library is envisioned as an “open, distributed network of comprehensive online resources that draws on the nation’s living heritage to educate, inform and empower everyone in this and future generations,” according to Sloan Foundation Vice President Doron Weber. The Sloan Foundation has provided funding for initial planning. The Berkman Center for Internet and Society, a research program at Harvard Law School, will administer the planning effort.
The steering committee will coordinate a series of meetings and workshops to examine strategies for improving public access to comprehensive online resources. Among the first meetings will be a plenary session hosted by United States Archivist David Ferriero in early summer 2011.
A news release on the Digital Public Library Planning Initiative is available at
• CLIR Partners with Library of Congress on Preservation Symposia
CLIR is partnering with the Library of Congress’s Preservation Directorate on three conferences in its Future Directions Symposium series. Titled “The First Decade of the New Millennium—Preservation Roadmaps for the 21st Century,” the conferences will look at the field of preservation past, present, and future. The conferences are intended to aid decision making for managers at libraries, archives, and other collecting institutions as they transition to the fiscal and stewardship realities of the 21st century.
The first conference, “Understanding the Physical Environment,” was held October 20, 2010. Attendees reviewed 25 years of research by the Image Permanence Institute that have produced resources and recommendations now widely used to preserve a broad range of media.
The next conference, “Assessing Options for Large Collections,” will be held in March 2011. Senior preservation administrators, scientists, digital collection experts, and conservators will describe options for managing large collections in the context of environmentally controlled remote storage, mass-deacidification bulk treatments, and digitization.
The third conference, planned for October 2011, will focus on the road ahead, as cultural agencies work together to devise strategies for providing broad and long-term access to the mixed collection formats of the 21st century. Emphasis will be on the most vulnerable collections.
CLIR will post registration information for the March conference when it becomes available. An overview of the conference series is available at
At the October conference, CLIR President Chuck Henry announced that CLIR will annually award a Mellon Dissertation Fellowship to an individual who wishes to work with the resources held by the Library of Congress, in partnership with the Preservation Directorate. “We hope to attract young scholars who are interested in the confluence of preservation techniques as a means by which to better understand and interpret these primary sources,” said Mr. Henry.
Library of Congress Associate Librarian for Library Services Deanna Marcum added, “We welcome this partnership with CLIR, as the Library’s preservation programs for research and collections care strive to address the changing nature of the human record, ensuring accessibility to the full content of legacy and new media collections, for current and future generations of scholars and other users.”